Give each line further on that contains "per".

/*
## Crystal structure (calculated, ±0.03 eV per atom)

### MgBi2O4
Space group P1 (No. 1), 56 atoms in the conventional cell
Cell: a = 6.606 Å, b = 6.635 Å, c = 20.906 Å, α = 83.36 °, β = 83.12 °, γ = 72.67 °
Mg ×1 at 0.9287 0.7538 0.9728
Mg ×1 at 0.2759 0.5051 0.8745
Mg ×1 at 0.3575 0.6978 0.7371
Mg ×1 at 0.1900 0.0686 0.6152
Mg ×1 at 0.8190 0.9288 0.3735
Mg ×1 at 0.9811 0.0106 0.4931
Mg ×1 at 0.6790 0.5361 0.1362
Mg ×1 at 0.7349 0.7759 0.2538
Bi ×1 at 0.3996 0.9164 0.8902
Bi ×1 at 0.2534 0.2189 0.7454
Bi ×1 at 0.8186 0.2902 0.8696
Bi ×1 at 0.3995 0.3109 0.4629
Bi ×1 at 0.1313 0.5764 0.6147
Bi ×1 at 0.8581 0.8374 0.7732
Bi ×1 at 0.0809 0.1231 0.2138
Bi ×1 at 0.6904 0.1271 0.6215
Bi ×1 at 0.8881 0.4352 0.3701
Bi ×1 at 0.6173 0.6717 0.5315
Bi ×1 at 0.3138 0.8610 0.3738
Bi ×1 at 0.1590 0.6206 0.1310
Bi ×1 at 0.6358 0.0221 0.1181
Bi ×1 at 0.4336 0.3489 0.2823
Bi ×1 at 0.5177 0.4908 0.0010
Bi ×1 at 0.0843 0.1914 0.0152
O ×1 at 0.8904 0.0729 0.9496
O ×1 at 0.4761 0.6960 0.8199
O ×1 at 0.2474 0.7029 0.9446
O ×1 at 0.6632 0.7421 0.9367
O ×1 at 0.0043 0.0507 0.8014
O ×1 at 0.3911 0.9602 0.6874
O ×1 at 0.5234 0.2460 0.8645
O ×1 at 0.3975 0.2438 0.5645
O ×1 at 0.0355 0.3168 0.6780
O ×1 at 0.0501 0.4273 0.9414
O ×1 at 0.3840 0.4775 0.6762
O ×1 at 0.1186 0.5919 0.7941
O ×1 at 0.0625 0.7865 0.4334
O ×1 at 0.7728 0.8764 0.5587
O ×1 at 0.2998 0.8232 0.5584
O ×1 at 0.0116 0.1343 0.3164
O ×1 at 0.7126 0.1553 0.4384
O ×1 at 0.9985 0.8504 0.6753
O ×1 at 0.2312 0.1161 0.4359
O ×1 at 0.9363 0.2054 0.5615
O ×1 at 0.6275 0.5198 0.3124
O ×1 at 0.9327 0.4401 0.1907
O ×1 at 0.9614 0.6882 0.3133
O ×1 at 0.8931 0.7639 0.0720
O ×1 at 0.5505 0.7975 0.1857
O ×1 at 0.6106 0.7399 0.4303
O ×1 at 0.8688 0.9746 0.1877
O ×1 at 0.5888 0.0353 0.3104
O ×1 at 0.2566 0.3783 0.0674
O ×1 at 0.8032 0.3283 0.0679
O ×1 at 0.5010 0.3457 0.1842
O ×1 at 0.4514 0.6938 0.0715
Volume 108.2 Å³ per formula unit, formation energy -11.27 eV per formula unit

## Crystal structure (±0.05 eV per atom)

### Mg3Bi
Space group Imm2 (No. 44), 8 atoms in the conventional cell
Cell: a = 3.430 Å, b = 10.493 Å, c = 5.442 Å
Mg ×2 at 0.5000 0.0000 0.8370; neighbours 4 Bi at 3.19–3.24 Å, 8 Mg at 3.20–3.43 Å
Mg ×4 at 0.0000 0.7501 0.9991; neighbours 3 Bi at 3.19–3.26 Å, 9 Mg at 3.20–3.43 Å
Bi ×2 at 0.5000 0.5000 0.8321; neighbours 10 Mg at 3.19–3.26 Å, 2 Bi at 3.43 Å
Volume 97.9 Å³ per formula unit, formation energy -0.19 eV per formula unit

## Crystal structures (±3 kJ/mol per atom)

MgBiO3
Space group Pc (No. 7), 20 atoms in the conventional cell
Cell: a = 5.382 Å, b = 5.668 Å, c = 9.430 Å, β = 124.12 °
Mg ×2 at 0.7908 0.7399 0.2920; neighbours 6 O at 2.04–2.22 Å
Mg ×2 at 0.2986 0.2320 0.2993; neighbours 6 O at 2.05–2.24 Å
Bi ×2 at 0.5569 0.7826 0.5527; neighbours 7 O at 2.16–2.81 Å
Bi ×2 at 0.0031 0.3033 0.5132; neighbours 6 O at 2.04–2.24 Å
O ×2 at 0.0611 0.1163 0.7209; neighbours 2 Mg at 2.08–2.24 Å, 2 Bi at 2.09–2.81 Å
O ×2 at 0.9291 0.5900 0.7634; neighbours 2 Mg at 2.08 Å, 2 Bi at 2.16–2.24 Å
O ×2 at 0.1698 0.3376 0.0593; neighbours 2 Mg at 2.05–2.22 Å, 2 Bi at 2.17–2.23 Å
O ×2 at 0.6051 0.4873 0.8965; neighbours 2 Mg at 2.10–2.18 Å, 2 Bi at 2.14–2.24 Å
O ×2 at 0.6859 0.0529 0.3526; neighbours 2 Mg at 2.04–2.11 Å, 3 Bi at 2.08–2.80 Å
O ×2 at 0.3995 0.2060 0.5501; neighbours 2 Bi at 2.04–2.54 Å, 2 Mg at 2.08–2.11 Å
Volume 59.5 Å³ per formula unit, formation energy -880 kJ/mol

MgBi2O4
Space group P1 (No. 1), 14 atoms in the conventional cell
*/

## Crystal structure (calculated, ±0.03 eV per atom)
Volume 108.2 Å³ per formula unit, formation energy -11.27 eV per formula unit
## Crystal structure (±0.05 eV per atom)
Volume 97.9 Å³ per formula unit, formation energy -0.19 eV per formula unit
## Crystal structures (±3 kJ/mol per atom)
Volume 59.5 Å³ per formula unit, formation energy -880 kJ/mol